It was an obvious pretext, but I was glad she had found the flimsy excuse to call. Things were proceeding between us even faster than I’d thought they might. Suddenly I forgot all about my vow to not touch her, and all I wanted to do was fabricate my own excuse to do just that.

“I can tell you, but it would be better to discuss matters of finances in person. So, come have a drink. With me, I mean.”



“Okay. Where should I meet her?”

I had wanted her to come over but even I wasn’t brash enough to suggest that to the brand-new hire. Some place else would have to do. But at least I would be seeing her again already.

“Meet me at the Brass Beagle at nine,” I instructed her. Then, to make at least a small attempt at needing a plausible reason to meet, added, “and bring the receipt.”

“Yes, Sir.”

Now it was time to get ready.

Clear as the morning, the record turned, without a pop to be heard. The subtle brilliance of John Fahey filled my living room, just loud enough to be heard wherever I was in the house as I walked around getting ready.

This was one of the advantages to having a town house, particularly one that was staggered like mine was. I was grateful for my high salary even though I knew I earned it by producing great records for the label.

Seth paid above the industry rate, but such was his way. He could afford to pay me the money and I did my best to earn it.

I was making myself dinner, so I’d have something in my stomach when I met Claudia for a drink, and I had to remind myself to pay attention to what I was cooking, since I was so lost in thought again.

The words “don’t burn it” flashed in my head in neon letters, not quite as bright as the flame, the gas and grind going down in spades. Bit by bit it became more than the sum of its parts. And finally, my food was ready.

Once my stomach was properly full and I had changed into clothes appropriate for a bar instead of for work, I went back again out into the night. I had no idea what the future might hold, but I knew that Claudia had liked me enough to find a reason to call me after hours, and that she had agreed to meet me in a bar.

All signs pointed to Claudia being my new pet, but I would have to convince her to make it a reality.

Chapter Three – Claudia

What follows is a data listing that someone left in the text.
# Relaxed crystal structures (calculated, ±1.2 kcal/mol per atom)

YVB4
Space group Pbam (No. 55), 24 atoms in the conventional cell
Cell: a = 5.984 Å, b = 11.587 Å, c = 3.446 Å
Y ×4 at 0.1245 0.8485 0.5000; neighbours 14 B at 2.62–2.76 Å, 4 V at 3.08–3.11 Å, 5 Y at 3.45–3.81 Å
V ×4 at 0.1275 0.5829 0.5000; neighbours 10 B at 2.29–2.32 Å, 3 V at 2.45–3.45 Å, 4 Y at 3.08–3.11 Å
B ×4 at 0.2867 0.6856 0.0000; neighbours 3 B at 1.82–1.85 Å, 2 V at 2.30 Å, 4 Y at 2.69–2.73 Å
B ×4 at 0.3645 0.5324 0.0000; neighbours 3 B at 1.76–1.83 Å, 2 V at 2.31 Å, 4 Y at 2.70–2.74 Å
B ×4 at 0.3856 0.9527 0.0000; neighbours 3 B at 1.75 Å, 4 V at 2.29 Å, 2 Y at 2.62 Å
B ×4 at 0.4770 0.8077 0.0000; neighbours 3 B at 1.77–1.85 Å, 2 V at 2.32 Å, 4 Y at 2.65–2.76 Å
Volume 59.7 Å³ per formula unit, formation energy -104 kcal/mol

HoPS4
Space group I4_1/acd (No. 142), 96 atoms in the conventional cell, origin choice 2
Cell: a = 10.603 Å, c = 18.888 Å
Ho ×8 at 0.5000 0.7500 0.3750; neighbours 8 S at 2.78–2.98 Å
Ho ×8 at 0.5000 0.7500 0.1250; neighbours 8 S at 2.87 Å
P ×16 at 0.0372 0.0000 0.2500; neighbours 4 S at 2.03 Å
S ×32 at 0.0871 0.6121 0.9964; neighbours 1 P at 2.03 Å, 2 Ho at 2.87–2.98 Å
S ×32 at 0.2546 0.3186 0.0894; neighbours 1 P at 2.03 Å, 2 Ho at 2.78–2.88 Å
Volume 132.7 Å³ per formula unit, formation energy -171 kcal/mol

FeTi2Se4
Space group C2/m (No. 12), 14 atoms in the conventional cell
Cell: a = 13.438 Å, b = 3.554 Å, c = 6.266 Å, β = 117.36 °
Ti ×4 at 0.2491 0.5000 0.7241; neighbours 6 Se at 2.53–2.64 Å
Fe ×2 at 0.0000 0.0000 0.0000; neighbours 6 Se at 2.53–2.57 Å
Se ×4 at 0.1284 0.5000 0.9589; neighbours 2 Fe at 2.57 Å, 3 Ti at 2.61–2.64 Å
Se ×4 at 0.3850 0.5000 0.5474; neighbours 1 Fe at 2.53 Å, 3 Ti at 2.53 Å
Volume 132.9 Å³ per formula unit, formation energy -172 kcal/mol

I couldn’t believe Sven had told me to meet him tonight… and at a bar, no less!

Even though it was work-related, I was going to count it as a date.

But that created a challenge for the ages.

How could I fashion a date-appropriate outfit from a wardrobe of work and exercise clothes?

Shifting the pieces that were hanging in my closet around hadn’t helped me arrive at any great insights, so I was trying once more, when I was interrupted by someone who was at the door of my bedroom.

The knocks could have been an answer from the heavens, considering how hard I was praying.

The article is interrupted here by a table of results:
~~~
Crystal structures (computed, from a machine-learned potential, ±5 kJ/mol per atom)

Y2AuCd
Space group Fm-3m (No. 225), 16 atoms in the conventional cell
Cell: a = 7.244 Å
Y ×8 at 0.2500 0.7500 0.2500; neighbours 4 Cd at 3.14 Å, 4 Au at 3.14 Å, 6 Y at 3.62 Å
Cd ×4 at 0.0000 0.5000 0.5000; neighbours 8 Y at 3.14 Å
Au ×4 at 0.0000 0.5000 0.0000; neighbours 8 Y at 3.14 Å
Volume 95.0 Å³ per formula unit, formation energy −224 kJ/mol

RbH4O3
Space group I4_1/amd (No. 141), 64 atoms in the conventional cell, origin choice 2
Cell: a = 7.522 Å, c = 13.548 Å
Rb ×8 at 0.5000 0.7500 0.2385; neighbours 10 O at 2.99–3.74 Å
H ×32 at 0.2696 0.4258 0.3306; neighbours 1 O at 0.99 Å
O ×16 at 0.7793 0.0293 0.8750; neighbours 2 H at 0.99 Å, 4 Rb at 2.99–3.09 Å
O ×8 at 0.2500 0.2500 0.2500; neighbours 2 Rb at 3.74 Å
Volume 95.8 Å³ per formula unit, formation energy −830 kJ/mol

LiY2Pb
Space group P4/mmm (No. 123), 4 atoms in the conventional cell
Cell: a = 4.914 Å, c = 4.224 Å
Li ×1 at 0.5000 0.5000 0.5000; neighbours 8 Y at 3.24 Å
Y ×2 at 0.5000 0.0000 0.0000; neighbours 4 Li at 3.24 Å, 4 Pb at 3.24 Å, 6 Y at 3.47–4.22 Å
Pb ×1 at 0.0000 0.0000 0.5000; neighbours 8 Y at 3.24 Å
Volume 102.0 Å³ per formula unit, formation energy −165 kJ/mol

HfPd2Ga
Space group Fm-3m (No. 225), 16 atoms in the conventional cell
Cell: a = 6.334 Å
Hf ×4 at 0.0000 0.0000 0.0000; neighbours 8 Pd at 2.74 Å, 6 Ga at 3.17 Å
Ga ×4 at 0.0000 0.0000 0.5000; neighbours 8 Pd at 2.74 Å, 6 Hf at 3.17 Å
Pd ×8 at 0.7500 0.7500 0.7500; neighbours 4 Ga at 2.74 Å, 4 Hf at 2.74 Å, 6 Pd at 3.17 Å
Volume 63.5 Å³ per formula unit, formation energy −318 kJ/mol

* * *

Polymorphs of MgAu2Cd (±0.6 kcal/mol)

a) Fm-3m, 70.3 Å³ per formula unit, energy above the lowest 0.6 kcal/mol
   Mg: 8 Au at 2.84 Å, 6 Cd at 3.28 Å
   Cd: 8 Au at 2.84 Å, 6 Mg at 3.28 Å
   Au: 4 Mg at 2.84 Å, 4 Cd at 2.84 Å, 6 Au at 3.28 Å

b) P4/mmm, 70.0 Å³ per formula unit, energy above the lowest 0.0 kcal/mol
   Mg: 8 Au at 2.78 Å, 2 Cd at 3.26 Å, 4 Mg at 3.28 Å
   Cd: 8 Au at 2.89 Å, 2 Mg at 3.26 Å, 4 Cd at 3.28 Å
   Au: 4 Mg at 2.78 Å, 4 Cd at 2.89 Å, 5 Au at 3.05–3.28 Å

* * *

Polymorphs of AuCdSn (±7 meV/atom)

a) F-43m, 69.2 Å³ per formula unit, relative energy 276 meV/atom; a = 6.518 Å
   Cd (0.250, 0.750, 0.250): 4 Sn at 2.82 Å, 6 Au at 3.26 Å
   Sn (0.000, 0.500, 0.000): 4 Au at 2.82 Å, 4 Cd at 2.82 Å
   Au (0.750, 0.750, 0.250): 4 Sn at 2.82 Å, 6 Cd at 3.26 Å

b) F-43m, 67.3 Å³ per formula unit, relative energy 0 meV/atom; a = 6.458 Å
   Cd (0.250, 0.250, 0.750): 4 Au at 2.80 Å, 6 Sn at 3.23 Å
   Sn (0.750, 0.750, 0.250): 4 Au at 2.80 Å, 6 Cd at 3.23 Å
   Au (0.500, 0.000, 0.500): 4 Sn at 2.80 Å, 4 Cd at 2.80 Å

* * *

Polymorphs of AgAu2Cd

a) I-4m2, 69.0 Å³ per formula unit, relative energy 0 meV/atom; a = 4.101 Å, c = 8.200 Å
   Cd (0.500, 0.000, 0.250): 8 Au at 2.90 Å, 4 Ag at 2.90 Å
   Ag (0.000, 0.000, 0.000): 8 Au at 2.90 Å, 4 Cd at 2.90 Å
   Au (0.000, 0.500, 0.250): 4 Au at 2.90 Å, 4 Ag at 2.90 Å, 4 Cd at 2.90 Å
   Au (0.500, 0.500, 0.000): 4 Au at 2.90 Å, 4 Cd at 2.90 Å, 4 Ag at 2.90 Å
b) Fm-3m, 69.3 Å³ per formula unit, relative energy 34 meV/atom; a = 6.520 Å
   Cd (0.000, 0.500, 0.000): 8 Au at 2.82 Å, 6 Ag at 3.26 Å
   Ag (0.000, 0.500, 0.500): 8 Au at 2.82 Å, 6 Cd at 3.26 Å
   Au (0.750, 0.250, 0.750): 4 Ag at 2.82 Å, 4 Cd at 2.82 Å, 6 Au at 3.26 Å

* * *

Polymorphs of K2AuCd (±0.6 kcal/mol)

a) Imm2, 146.7 Å³ per formula unit, energy above the lowest 0.0 kcal/mol; a = 4.502 Å, b = 9.698 Å, c = 6.717 Å
~~~

“Are you okay?” my friend and roommate Gen inquired, in her sexy French way.

“Yes, I just can’t decide what to wear on my date. At least I think it’s a date. Or, I’m calling it a date, anyway.”

“That is a pickle,” Gen agreed. “Who’s the lucky guy?”

“Someone from work, kinda. We work in different buildings, but the same guy signs our paychecks.”

“Oh, is he a musician?”

“No, a recording engineer. He works closely with musicians, though.”

“How would you describe his style?”

“Minimalist chic, classy and traditional, but not complex or overly fancy.”

“I’ll be right back.”

Gen returned in record time and once she was in my bedroom, I saw that she had truly found the perfect outfit for me to wear tonight: pitch black Doc Martens, a form-hugging black blouse with ruffles cuffing the short-sleeves, and a deep gray pleated skirt in soft suede.

“Wow, thanks so much!” I gushed, glad to have such a stylish roommate.

“No problem. I know it’s a bit short. But trust me, you can pull it off.”

“What about when I need to sit down?”

“Knees together, legs crossed, cherie.”

It was like I was looking at someone else. The clothes were doing some wonderful things for my figure.

I never thought I looked like much, just a little short and a lot curvy. But the fabric sculpted and hugged, exposed and concealed me in all the right ways, showing just enough skin to be enticing and accentuating my good areas, like my hips and boobs.

“Hey,” she said, starting on my hair, doing a very elaborate braid. “Sit still. This is very important work I’m doing here.”

I couldn’t disagree. If ever I had chance of winning Sven’s affections, it would be tonight. Not just from the clothes but also from the confidence they imbued.